Kevin McLaughlin is a multiple USA Today bestselling author of science fiction and fantasy novels, with over eighty books published. He believes in giving back to the writing community that helped him out during the early days of his career, so he uses his experience to boost others. He has been a speaker at Boskone, Dragon Con, the Nebula Conference, 20Books London, and many other events. A skilled public speaker with experience in education, McLaughlin sees it as both pleasure and obligation to pass along to others the skills he has learned, so that the chain of people helping people continues unbroken.

You Must Write by Kevin McLaughlin

'''
# Crystal structure (calculated, ±3 kJ/mol per atom)

### Ag2HgI4
Space group P-42m (No. 111), 7 atoms in the conventional cell
Cell: a = 6.340 Å, c = 6.235 Å
Ag ×2 at 0.0000 0.5000 0.0000
Hg ×1 at 0.0000 0.0000 0.5000
I ×4 at 0.7323 0.7323 0.7298
Volume 250.7 Å³ per formula unit, formation energy -231 kJ/mol
Same arrangement of atoms: ZnGa2S4
'''
Back to the article.

No five lines of advice have built more successful writing careers than Robert Heinlein's five rules for writers.

Whether you are new to writing or the author of many books, Heinlein's Rules will help you bring your craft and career to the next level. This book delivers the rules in a series of practical lessons, each with exercises designed to help writers build the Rules into their own work-flow. Unlike most "writing rules", which tend to stifle creativity, Heinlein's Rules are focused on unleashing the most creative elements of our minds, combating our deepest and most crippling fears, and driving past the greatest obstacles most writers face to reach success.

(calculated results from elsewhere)
'''
## Relaxed crystal structures (calculated, from a machine-learned potential, ±0.7 kcal/mol per atom)

CsCuInF6
Space group C2/m (No. 12), 36 atoms in the conventional cell
Cell: a = 12.944 Å, b = 7.207 Å, c = 7.770 Å, β = 123.45 °
Cs ×4 at 0.5946 0.0000 0.8445
In ×2 at 0.5000 0.5000 0.5000
In ×2 at 0.0000 0.0000 0.0000
Cu ×4 at 0.2500 0.7500 0.5000
F ×4 at 0.5736 0.5000 0.8145
F ×4 at 0.7008 0.0000 0.4448
F ×8 at 0.8784 0.7929 0.8326
F ×8 at 0.3822 0.7128 0.4516
Volume 151.2 Å³ per formula unit, formation energy -533 kcal/mol

---

CsCuMnF6
Space group Imma (No. 74), 36 atoms in the conventional cell
Cell: a = 6.947 Å, b = 7.681 Å, c = 10.287 Å
Cs ×4 at 0.0000 0.7500 0.6215
Mn ×4 at 0.5000 0.5000 0.5000
Cu ×4 at 0.2500 0.2500 0.7500
F ×4 at 0.5000 0.7500 0.5716
F ×4 at 0.0000 0.2500 0.6826
F ×16 at 0.8082 0.4480 0.8810
Volume 137.2 Å³ per formula unit, formation energy -537 kcal/mol

---

Cs2RbCuF6
Space group Fm-3m (No. 225), 40 atoms in the conventional cell
Cell: a = 9.034 Å
Cs ×8 at 0.2500 0.7500 0.7500
Rb ×4 at 0.0000 0.0000 0.5000
Cu ×4 at 0.5000 0.0000 0.5000
F ×24 at 0.7084 0.0000 0.5000
Volume 184.3 Å³ per formula unit, formation energy -575 kcal/mol

---

Cs2Cu3SnF12
Space group P2_1/c (No. 14), 36 atoms in the conventional cell
Cell: a = 7.884 Å, b = 7.045 Å, c = 12.244 Å, β = 121.64 °
Cs ×4 at 0.3230 0.5023 0.6088
Cu ×2 at 0.0000 0.5000 0.0000
Cu ×4 at 0.9874 0.2281 0.2415
Sn ×2 at 0.5000 0.5000 0.0000
F ×4 at 0.0237 0.2875 0.1034
F ×4 at 0.0863 0.8278 0.6377
F ×4 at 0.0549 0.4729 0.3160
F ×4 at 0.3509 0.7716 0.4097
F ×4 at 0.3295 0.3409 0.8511
F ×4 at 0.3324 0.4532 0.0713
Volume 289.5 Å³ per formula unit, formation energy -1013 kcal/mol

---

Cs2CuTaF6
Space group Fm-3m (No. 225), 40 atoms in the conventional cell
Cell: a = 10.055 Å
Cs ×8 at 0.7500 0.7500 0.7500
Ta ×4 at 0.0000 0.5000 0.0000
Cu ×4 at 0.5000 0.5000 0.0000
F ×24 at 0.8113 0.5000 0.0000
Volume 254.1 Å³ per formula unit, formation energy -578 kcal/mol

---

Cs2Cu3TiF12
Space group P2_1/c (No. 14), 36 atoms in the conventional cell
Cell: a = 7.754 Å, b = 6.985 Å, c = 12.160 Å, β = 122.18 °
Cs ×4 at 0.6594 0.4962 0.3847
Ti ×2 at 0.5000 0.5000 0.0000
Cu ×2 at 0.0000 0.5000 0.0000
Cu ×4 at 0.0147 0.7233 0.2597
F ×4 at 0.1022 0.6678 0.1442
F ×4 at 0.0290 0.2169 0.6038
F ×4 at 0.0658 0.4668 0.3205
F ×4 at 0.6679 0.8547 0.6474
F ×4 at 0.6451 0.2789 0.0835
F ×4 at 0.6668 0.5498 0.9363
Volume 278.8 Å³ per formula unit, formation energy -1110 kcal/mol

## Relaxed crystal structures (±0.03 eV per atom)

Cs2TlCuF6
Space group I4/mmm (No. 139), 20 atoms in the conventional cell
Cell: a = 6.124 Å, c = 9.084 Å
Cs ×4 at 0.5000 0.0000 0.7500; neighbours 12 F at 3.06–3.14 Å
Tl ×2 at 0.5000 0.5000 0.5000; neighbours 6 F at 2.28–2.38 Å
Cu ×2 at 0.5000 0.5000 0.0000; neighbours 6 F at 1.95–2.26 Å
F ×8 at 0.7748 0.2252 0.5000; neighbours 1 Cu at 1.95 Å, 1 Tl at 2.38 Å, 4 Cs at 3.14 Å
F ×4 at 0.5000 0.5000 0.7513; neighbours 1 Cu at 2.26 Å, 1 Tl at 2.28 Å, 4 Cs at 3.06 Å
Volume 170.3 Å³ per formula unit, formation energy -22.81 eV per formula unit

Cs2CuYF6
Space group Fm-3m (No. 225), 40 atoms in the conventional cell
Cell: a = 8.923 Å
Cs ×8 at 0.2500 0.2500 0.7500; neighbours 12 F at 3.16 Å
Y ×4 at 0.5000 0.5000 0.0000; neighbours 6 F at 2.16 Å
Cu ×4 at 0.0000 0.0000 0.5000; neighbours 6 F at 2.30 Å
F ×24 at 0.5000 0.5000 0.7575; neighbours 1 Y at 2.16 Å, 1 Cu at 2.30 Å, 4 Cs at 3.16 Å
Volume 177.6 Å³ per formula unit, formation energy -32.18 eV per formula unit

Cs2Cu3ZrF12
'''

In this book you'll learn:


- What Heinlein's Rules are, and how they can fit into YOUR writing career.
- Tools for better engaging your creative mind and shutting out the editorial voice while writing.
- Methods for identifying and facing down fears that block your way.
- Chapters on practical application, with examples drawn from the author's own thirty-two-book career as a bestselling novelist.



  • "I don't reread a lot of these books. This one? I'm sure I will."

    – Amazon Review
  • "While my inner voice will fight these rules, I feel educated enough with the tools provided in this book to battle my inner naysayers and get back to the writing, which for me is the fun part! I am genuinely inspired and excited to use the tips within this book going forward."

    – Amazon Review
  • "A practical and useful guide for starting and staying on your writing game. A good virtual kick in the pants, if you need it."

    – Amazon Review



The ideas in this book challenge many preconceived notions about the writing process. What you read here will fly in the face of some things you have read or been taught elsewhere. This wasn't an easy book to write, and I expect it won't be a simple one to read either. But it will be valuable.

There's something about being taken outside our comfort zone which helps us to grow. Enables growth, even. It's what we talk about in the Hero's Journey, after all: the idea that the protagonist must go beyond their "normal world" - their comfort zone, if you will - in order to become the person they are meant to be.

I'm going to be asking you to do that inside these pages. Some of what you read here will make you uncomfortable.

But none of it is false.

If you read something that feels off to you, consider why. Think about that thing for a while. Ponder it. Try the methods suggested here. You may well find an ability to grow in your own writing practice by stepping outside your comfort zone.

There are many ways to write a book, and none of them are wrong if they eventually lead to a good book that will educate or entertain readers. In these pages I talk about one method, but I want to stress before we begin that this is only a method - not THE method. As we say, there are many roads up the mountain.

This book contains everything you need for one route. It's a guide to reaching success as a writer that has worked for hundreds of professionals over the last seventy years. There are many ways to reach the summit - but this is a great one.

Who Am I?

I'm a firm believer that it's perfectly reasonable to ask someone for their bona fides when they're speaking as a subject matter expert. There are so many people out there writing books on this thing or that - how can we tell who really has the experience to back up what they're saying, and who is just parroting things they have heard elsewhere? The writing world has no shortage of bad advice passed around like it's the hottest new thing.

Hi. I'm Kevin McLaughlin. I'm a professional novelist; by that I mean writing novels is my full time job. I occasionally also do books like the one you're reading as more of a hobby. It's one way I can give back to the writing community. I got a lot of help from other people as I was making my way up to pro. Now that I'm here, I consider it my obligation to pay it forward and help others!

I've been full time for about a year now. It took me longer than some folks to get to that point. I made pretty much every mistake imaginable along the way. No, seriously - I made darn near all of them! Bad covers, mediocre editing, genre hopping, poor email list management… I could sit here all day and tell you the stories of how I messed up.

Which is useful, in a way. If I tell you how I messed up, maybe you can avoid some of those pitfalls as you move along your path. Hey, maybe there's a book in that…!

I've had over thirty books published, all but two of them (this one included) fiction. I've also written enough short stories and novelettes that I've lost track. I've hit the USA Today bestseller list. I pull in a salary from my writing that is sufficient to live in my nice downtown Boston apartment building without stressing about the bills. I've outlined some books and written others without an outline. I've been traditionally published and published independently. I do most of my own cover art, mostly because I find it fun, and I've gotten a lot better at it over the years. I got back into writing in 2007 through NaNoWriMo (National Novel Writing Month), but I don't really do it anymore since I now write over fifty thousand words every month, not just November.

Bottom line? I've walked the walk. When I tell you that I've tested a technique, you can rest assured that I've done so, not for just one book, but for many books.

What follows is a discussion of a very interesting writing model. It's one of many, but it's one that I find to be particularly powerful, and also one which I don't think gets enough attention in the writing world. Heinlein laid out some simple rules that, if followed, would result in professional success for a writer. He wasn't wrong. These rules work - but only if you follow them completely. Dipping a toe in and doing some of the rules but not others isn't enough. If you want to take this method on and write books using it, my advice is to go all-in. Give it an honest shot for three books. If it's not working for you after that, you can stop. Go use another method instead.

But it's a heck of a lot of fun. Things which make writing more fun are a wonderful addition to this job. If it ever gets boring, it's probably time for me to go do something else instead. Here's to keeping it interesting.

Let's begin.